# Given
<<<
## Crystal structure (computed, ±0.7 kcal/mol per atom)

### Na15Mg10Nb2P9S9O72
Space group P1 (No. 1), 117 atoms in the conventional cell
Cell: a = 8.748 Å, b = 8.761 Å, c = 21.551 Å, α = 90.35 °, β = 90.33 °, γ = 119.95 °
Na: neighbours 6 to 8 O at 2.29–3.02 Å
Mg: neighbours 6 O at 1.92–2.31 Å
Nb: neighbours 6 O at 1.87–2.11 Å
P: neighbours 4 O at 1.49–1.64 Å
S: neighbours 4 O at 1.44–1.52 Å
O: neighbours 0 to 1 P at 1.49–1.64 Å, 0 to 1 Mg at 1.92–2.31 Å, 0 to 3 Na at 2.29–3.02 Å, 0 to 1 S at 1.44–1.52 Å, 0 to 1 Nb at 1.87–2.11 Å
Volume 1431.1 Å³ per formula unit, formation energy -6622 kcal/mol

## Crystal structures (±0.05 eV per atom)

Ca2AuPb
Space group Fm-3m (No. 225), 16 atoms in the conventional cell
Cell: a = 7.456 Å
Ca ×8 at 0.2500 0.7500 0.7500; neighbours 4 Au at 3.23 Å, 4 Pb at 3.23 Å, 6 Ca at 3.73 Å
Pb ×4 at 0.5000 0.0000 0.0000; neighbours 8 Ca at 3.23 Å
Au ×4 at 0.0000 0.0000 0.0000; neighbours 8 Ca at 3.23 Å
Volume 103.6 Å³ per formula unit, formation energy -2.53 eV per formula unit
Same arrangement of atoms: LiYb2In, LiPm2Si, MgY2Ir, Eu2RhZn

---

BaCuAlMoO5
Space group P1 (No. 1), 9 atoms in the conventional cell
Cell: a = 4.197 Å, b = 5.209 Å, c = 7.027 Å, α = 80.71 °, β = 73.44 °, γ = 70.36 °
Ba ×1 at 0.7483 0.5259 0.9876; neighbours 8 O at 2.63–3.60 Å
Al ×1 at 0.5440 0.5216 0.5509; neighbours 4 O at 1.76–1.83 Å
Cu ×1 at 0.3047 0.0994 0.6490; neighbours 2 O at 1.89–1.93 Å
Mo ×1 at 0.9133 0.9122 0.3682; neighbours 5 O at 1.83–2.24 Å
O ×1 at 0.3774 0.8694 0.4418; neighbours 1 Al at 1.83 Å, 1 Cu at 1.93 Å, 2 Mo at 2.09–2.24 Å, 1 Ba at 3.60 Å
O ×1 at 0.7165 0.3070 0.3536; neighbours 1 Al at 1.76 Å, 1 Mo at 1.94 Å, 1 Ba at 2.63 Å
O ×1 at 0.4169 0.3386 0.7773; neighbours 1 Al at 1.76 Å, 1 Cu at 1.89 Å, 2 Ba at 2.70–2.76 Å
O ×1 at 0.9141 0.6118 0.5726; neighbours 1 Al at 1.82 Å, 1 Mo at 1.95 Å, 1 Ba at 2.80 Å
O ×1 at 0.0648 0.8142 0.1108; neighbours 1 Mo at 1.83 Å, 3 Ba at 2.68–3.55 Å
Volume 138.4 Å³ per formula unit, formation energy -19.69 eV per formula unit

---

P2SeO3
Space group P2_1/c (No. 14), 48 atoms in the conventional cell
Cell: a = 11.317 Å, b = 6.441 Å, c = 11.670 Å, β = 90.23 °
P ×4 at 0.6242 0.2436 0.9262; neighbours 3 O at 1.59–1.63 Å, 1 Se at 2.02 Å
P ×4 at 0.1505 0.6177 0.4771; neighbours 3 O at 1.63–1.67 Å
P ×4 at 0.7119 0.4595 0.1267; neighbours 3 O at 1.64–1.68 Å
P ×4 at 0.8232 0.5106 0.9050; neighbours 3 O at 1.59–1.61 Å, 1 Se at 2.04 Å
Se ×4 at 0.4798 0.1403 0.8407; neighbours 1 P at 2.02 Å
Se ×4 at 0.9070 0.7125 0.7986; neighbours 1 P at 2.04 Å
O ×4 at 0.7995 0.2571 0.1288; neighbours 2 P at 1.63 Å
O ×4 at 0.7218 0.0738 0.9563; neighbours 2 P at 1.59–1.66 Å
O ×4 at 0.7820 0.5976 0.0260; neighbours 2 P at 1.59–1.68 Å
O ×4 at 0.8973 0.3088 0.9382; neighbours 2 P at 1.59–1.67 Å
O ×4 at 0.7023 0.4121 0.8555; neighbours 2 P at 1.61 Å
O ×4 at 0.6053 0.1379 0.5442; neighbours 2 P at 1.59–1.66 Å
Volume 106.3 Å³ per formula unit, formation energy -9.01 eV per formula unit
>>>

# Exercise
Starting at the line with "0.7995 0.2571", write out the rest of the lines further up.

# Solution
O ×4 at 0.7995 0.2571 0.1288; neighbours 2 P at 1.63 Å
O ×4 at 0.7218 0.0738 0.9563; neighbours 2 P at 1.59–1.66 Å
O ×4 at 0.7820 0.5976 0.0260; neighbours 2 P at 1.59–1.68 Å
O ×4 at 0.8973 0.3088 0.9382; neighbours 2 P at 1.59–1.67 Å
O ×4 at 0.7023 0.4121 0.8555; neighbours 2 P at 1.61 Å
O ×4 at 0.6053 0.1379 0.5442; neighbours 2 P at 1.59–1.66 Å
Volume 106.3 Å³ per formula unit, formation energy -9.01 eV per formula unit